[Request]
How many lines below contain "Crystal"?

[Material]
<<<
Crystal structures (calculated, ±1.2 kcal/mol per atom)

CuGePSe
Space group R3m (No. 160), 12 atoms in the conventional cell
Cell: a = 3.820 Å, c = 19.037 Å
Cu ×3 at 0.3333 0.6667 0.6692
Ge ×3 at 0.6667 0.3333 0.8364
P ×3 at 0.3333 0.6667 0.7859
Se ×3 at 0.6667 0.3333 0.9583
Volume 80.2 Å³ per formula unit, formation energy −20 kcal/mol

---

Pm2CuGe
Space group Fm-3m (No. 225), 16 atoms in the conventional cell
Cell: a = 7.116 Å
Pm ×8 at 0.2500 0.7500 0.2500
Cu ×4 at 0.0000 0.0000 0.0000
Ge ×4 at 0.0000 0.0000 0.5000
Volume 90.1 Å³ per formula unit, formation energy −52 kcal/mol


Crystal structures (calculated, from a machine-learned potential, ±0.05 eV per atom)

Li3AlH6
Space group R-3 (No. 148), 60 atoms in the conventional cell
Cell: a = 7.928 Å, c = 9.361 Å
Li ×18 at 0.2255 0.2680 0.2086; neighbours 6 H at 1.87–2.07 Å
Al ×3 at 0.3333 0.6667 0.1667; neighbours 6 H at 1.73 Å
Al ×3 at 0.3333 0.6667 0.6667; neighbours 6 H at 1.73 Å
H ×18 at 0.8273 0.5164 0.2215; neighbours 1 Al at 1.73 Å, 3 Li at 1.90–2.02 Å
H ×18 at 0.3064 0.8350 0.2665; neighbours 1 Al at 1.73 Å, 3 Li at 1.87–2.07 Å
Volume 84.9 Å³ per formula unit, formation energy -3.39 eV per formula unit

---

LiMgAl3H12
Space group P2_1/c (No. 14), 68 atoms in the conventional cell
Cell: a = 8.205 Å, b = 8.681 Å, c = 13.889 Å, β = 124.68 °
Li ×4 at 0.1305 0.0284 0.8805; neighbours 6 H at 1.88–2.06 Å
Mg ×4 at 0.6287 0.9690 0.3826; neighbours 6 H at 1.86–1.91 Å
Al ×4 at 0.7648 0.8683 0.6551; neighbours 4 H at 1.59–1.63 Å
Al ×4 at 0.4760 0.6227 0.3611; neighbours 4 H at 1.60–1.62 Å
Al ×4 at 0.9579 0.2483 0.9959; neighbours 4 H at 1.59–1.63 Å
H ×4 at 0.6171 0.9294 0.6890; neighbours 1 Al at 1.62 Å, 1 Mg at 1.89 Å
H ×4 at 0.6377 0.8956 0.5139; neighbours 1 Al at 1.63 Å, 1 Mg at 1.89 Å
H ×4 at 0.7901 0.6875 0.6777; neighbours 1 Al at 1.59 Å, 1 Li at 1.89 Å
H ×4 at 0.9593 0.9723 0.7158; neighbours 1 Al at 1.59 Å, 1 Li at 1.95 Å
H ×4 at 0.4766 0.7879 0.3068; neighbours 1 Al at 1.62 Å, 1 Mg at 1.91 Å
H ×4 at 0.7024 0.5743 0.4545; neighbours 1 Al at 1.60 Å, 1 Li at 1.93 Å
H ×4 at 0.3778 0.5054 0.2518; neighbours 1 Al at 1.61 Å, 1 Mg at 1.86 Å
H ×4 at 0.3409 0.6242 0.4102; neighbours 1 Al at 1.60 Å, 1 Li at 2.02 Å
H ×4 at 0.9483 0.1876 0.8839; neighbours 1 Al at 1.60 Å, 1 Li at 2.06 Å
H ×4 at 0.7532 0.3390 0.9534; neighbours 1 Al at 1.63 Å, 1 Mg at 1.91 Å
H ×4 at 0.1260 0.3795 0.0624; neighbours 1 Al at 1.61 Å, 1 Mg at 1.87 Å
H ×4 at 0.0008 0.1237 0.0919; neighbours 1 Al at 1.59 Å, 1 Li at 1.88 Å
Volume 203.4 Å³ per formula unit, formation energy -2.23 eV per formula unit


Reaction energies between solids at 0 K (computed, machine-learned potential)

3 K2S + 2 GaI3 = 6 KI + Ga2S3   -204 ± 9 kcal/mol
3 AgF + LuBr3 = 3 AgBr + LuF3   -140 ± 1.7 kcal/mol
2 GaI3 + La2Se3 = Ga2Se3 + 2 LaI3   -34 ± 9 kcal/mol

---

Bond lengths by coordination number

bond,neighbours,"average length, median (Å)","average length, middle 80% (Å)",crystals,example
K–S,4,3.15,3.12–3.30,14,RbKS
K–S,5,3.22,3.14–3.39,12,K6Sn2S7
K–S,6,3.22,3.11–3.36,88,KTbS2
K–S,7,3.31,3.22–3.42,38,K2Au2SnS4
K–S,8,3.36,3.25–3.48,110,RbK5Zn4Sn5S17
K–S,9,3.36,3.28–3.55,18,K6Nb4S25
K–S,10,3.49,3.22–3.59,12,K2Pd3US6

---

Reaction energies between solids at 0 K

K2S + 2 AgBr → 2 KBr + Ag2S
Formation energies (eV): K2S -3.761; AgBr -0.974; KBr -4.010; Ag2S -0.309.
ΔE = 2×(-4.010) + 1×(-0.309) − 1×(-3.761) − 2×(-0.974) ≈ -2.62 ± 0.16 eV

Al2Se3 + 2 ScN → 2 AlN + Sc2Se3
>>>

[Reply]
2